Task.
Keep only the lines further down with "formula".

Data.
+++
Crystal structures (calculated, ±0.03 eV per atom)

Na3Zn3P3O16
Space group Cc (No. 9), 100 atoms in the conventional cell
Cell: a = 12.810 Å, b = 12.981 Å, c = 9.158 Å, β = 91.67 °
Na ×4; neighbours 7 O at 2.26–3.00 Å
Na ×4; neighbours 7 O at 2.25–2.96 Å
Na ×4; neighbours 6 O at 2.28–2.89 Å
Zn ×4; neighbours 4 O at 1.91–1.96 Å
Zn ×4; neighbours 4 O at 1.91–1.97 Å
Zn ×4; neighbours 4 O at 1.91–1.95 Å
P ×4; neighbours 4 O at 1.52–1.55 Å
P ×4; neighbours 4 O at 1.53 Å
P ×4; neighbours 4 O at 1.53 Å
O ×4; neighbours 2 O at 1.26 Å, 1 Na at 3.00 Å
O ×4; neighbours 1 O at 1.26 Å, 2 Na at 2.54–2.89 Å
O ×4; neighbours 2 Na at 2.47–2.58 Å
O ×4; neighbours 1 O at 1.26 Å, 2 Na at 2.66–2.70 Å
O ×4; neighbours 1 P at 1.52 Å, 1 Zn at 1.91 Å, 1 Na at 2.84 Å
O ×4; neighbours 1 P at 1.53 Å, 1 Zn at 1.91 Å, 1 Na at 2.64 Å
O ×4; neighbours 1 P at 1.53 Å, 1 Zn at 1.91 Å, 1 Na at 2.72 Å
O ×4; neighbours 1 P at 1.53 Å, 1 Zn at 1.97 Å, 1 Na at 2.30 Å
O ×4; neighbours 1 P at 1.54 Å, 1 Zn at 1.93 Å, 2 Na at 2.26–2.96 Å
O ×4; neighbours 1 P at 1.54 Å, 1 Zn at 1.92 Å, 1 Na at 2.26 Å
O ×4; neighbours 1 P at 1.55 Å, 1 Zn at 1.95 Å, 1 Na at 2.32 Å
O ×4; neighbours 1 P at 1.54 Å, 1 Zn at 1.92 Å, 1 Na at 2.25 Å
O ×4; neighbours 1 P at 1.53 Å, 1 Zn at 1.94 Å, 1 Na at 2.27 Å
O ×4; neighbours 1 P at 1.54 Å, 1 Zn at 1.94 Å, 1 Na at 2.28 Å
O ×4; neighbours 1 P at 1.53 Å, 1 Zn at 1.96 Å, 1 Na at 2.29 Å
O ×4; neighbours 1 P at 1.54 Å, 1 Zn at 1.92 Å, 1 Na at 2.29 Å
Volume 380.6 Å³ per formula unit, formation energy -45.90 eV per formula unit

Cu3VSe2S2
Space group Cmm2 (No. 35), 16 atoms in the conventional cell
Cell: a = 7.585 Å, b = 7.858 Å, c = 5.456 Å
V ×2; neighbours 2 S at 2.22 Å, 2 Se at 2.35 Å
Cu ×4; neighbours 2 S at 2.27 Å, 2 Se at 2.41 Å
Cu ×2; neighbours 2 S at 2.29 Å, 2 Se at 2.39 Å
Se ×4; neighbours 1 V at 2.35 Å, 3 Cu at 2.39–2.41 Å
S ×4; neighbours 1 V at 2.22 Å, 3 Cu at 2.27 Å
Volume 162.6 Å³ per formula unit, formation energy -4.90 eV per formula unit

Na6Ca4Nb4Si5S7O48
Space group P1 (No. 1), 222 atoms in the conventional cell
Cell: a = 8.959 Å, b = 15.470 Å, c = 22.584 Å, α = 89.16 °, β = 89.82 °, γ = 89.76 °
Na: neighbours 5 to 8 O at 2.23–3.04 Å
Ca: neighbours 6 O at 2.16–2.60 Å
Nb: neighbours 6 O at 1.79–2.25 Å
Si: neighbours 4 O at 1.55–1.76 Å
S: neighbours 4 O at 1.43–1.54 Å
O: neighbours 0 to 1 Si at 1.55–1.76 Å, 0 to 1 Nb at 1.79–2.25 Å, 0 to 3 Na at 2.23–3.04 Å, 0 to 1 S at 1.43–1.54 Å, 0 to 2 Ca at 2.16–2.60 Å
Volume 1043.2 Å³ per formula unit, formation energy -179.36 eV per formula unit

-----

# Crystal structures (computed, ±1.2 kcal/mol per atom)

### CH3PS3
Space group P2_1/c (No. 14), 32 atoms in the conventional cell
Cell: a = 8.578 Å, b = 8.126 Å, c = 7.757 Å, β = 110.90 °
P ×4 at 0.3390 0.4172 0.9367
H ×4 at 0.2311 0.6917 0.2633
H ×4 at 0.3199 0.7782 0.0077
H ×4 at 0.8907 0.3440 0.5960
C ×4 at 0.2071 0.7314 0.3854
S ×4 at 0.2693 0.3099 0.4076
S ×4 at 0.1275 0.5602 0.8574
S ×4 at 0.4985 0.5022 0.8009
Volume 126.3 Å³ per formula unit, formation energy -37 kcal/mol

### ReC6H18
Space group Cc (No. 9), 100 atoms in the conventional cell
Cell: a = 13.096 Å, b = 6.128 Å, c = 11.117 Å, β = 113.31 °
Re ×4 at 0.9926 0.3865 0.2484
H ×4 at 0.1416 0.1896 0.4695
H ×4 at 0.0268 0.3005 0.4965
H ×4 at 0.0110 0.0506 0.4111
H ×4 at 0.1980 0.5191 0.4223
H ×4 at 0.1426 0.6995 0.2865
H ×4 at 0.0953 0.7160 0.4148
H ×4 at 0.6948 0.7012 0.2972
H ×4 at 0.5916 0.5771 0.1559
H ×4 at 0.6406 0.8429 0.1454
H ×4 at 0.7682 0.3609 0.1801
H ×4 at 0.8350 0.1077 0.2424
+++

Answer.
Volume 380.6 Å³ per formula unit, formation energy -45.90 eV per formula unit
Volume 162.6 Å³ per formula unit, formation energy -4.90 eV per formula unit
Volume 1043.2 Å³ per formula unit, formation energy -179.36 eV per formula unit
Volume 126.3 Å³ per formula unit, formation energy -37 kcal/mol